Latin America & Caribbean NDCs: Recommendations for Decision-Makers

Next comes simulation data. The page continues afterwards.
____________
Acidities of CSC(C=O)C=CC#N (calculated, gas phase, 298.15 K, ±0.5 kcal/mol)

| ion formed | atom | deprotonation enthalpy (kcal/mol) |
| --- | --- | --- |
| CS[C-](C=O)C=CC#N | C | 323.6 |
____________
(end of the data)

Posted on May, 11 2021

WWF's assessment of the National Determined Contributions of 15 countries in Latin American & the Caribbean.
Countries in the Latin American and Caribbean (LAC) region have already taken steps to address climate change including, for example, through protection of forests, building multi-sector coalitions and kick-starting the energy transition. The submission of updated National Determined Contributions (NDCs) to the United Nations Framework Convention on Climate Change (UNFCCC) brings an opportunity for all countries to increase ambition and show progress in other areas, such as adaptation, contributing to sustainable development, participation and inclusiveness and transparent systems to track progress.

Geometry and vibrations of CN(C1CCSCC1)[C@@H]1CCC[C@@]23COCC[C@H]2C[C@H]13, C17H29NOS, calculated (gas phase, Å, at the energy minimum)

49
CN(C1CCSCC1)[C@@H]1CCC[C@@]23COCC[C@H]2C[C@H]13
C 1.68 1.40 0.07
N 1.12 0.07 0.28
C 2.09 -0.88 0.85
C 2.84 -0.36 2.08
C 3.69 -1.44 2.73
S 5.00 -2.03 1.63
C 3.93 -2.51 0.25
C 3.06 -1.36 -0.23
C -0.12 0.11 1.04
C -0.86 -1.27 0.92
C -2.41 -1.23 0.87
C -3.04 -0.29 -0.22
C -1.88 0.54 -0.77
C -1.28 -0.20 -1.97
O -1.84 0.37 -3.18
C -3.11 1.02 -3.06
C -3.08 2.29 -2.15
C -1.90 2.01 -1.26
C -1.36 2.55 0.08
C -1.19 1.05 0.52
H 1.10 1.93 -0.67
H 1.70 2.01 0.99
H 2.70 1.31 -0.30
H 1.52 -1.75 1.16
H 3.48 0.48 1.81
H 2.11 0.01 2.82
H 3.07 -2.29 3.04
H 4.20 -1.06 3.62
H 3.32 -3.36 0.55
H 4.60 -2.85 -0.54
H 3.70 -0.54 -0.57
H 2.47 -1.69 -1.09
H 0.07 0.33 2.10
H -0.58 -1.93 1.75
H -0.48 -1.74 0.01
H -2.75 -2.25 0.71
H -2.78 -0.95 1.86
H -3.80 0.34 0.25
H -3.54 -0.89 -0.98
H -0.20 -0.06 -2.04
H -1.49 -1.27 -1.96
H -3.38 1.27 -4.08
H -3.86 0.32 -2.68
H -4.02 2.37 -1.61
H -2.95 3.19 -2.75
H -1.03 2.06 -1.92
H -0.49 3.19 -0.02
H -2.08 3.04 0.73
H -1.95 0.95 1.30

Harmonic vibrations (cm^-1): 28, 41, 60, 84, 103, 132, 159, 177, 189, 199, 231, 246, 261, 266, 280, 303, 328, 333, 379, 395, 398, 432, 433, 479, 496, 506, 514, 529, 568, 598, 654, 679, 702, 716, 754, 781, 800, 814, 826, 834, 857, 867, 904, 918, 924, 933, 946, 971, 990, 1000, 1010, 1027, 1031, 1037, 1044, 1056, 1059, 1070, 1075, 1097, 1107, 1130, 1138, 1146, 1152, 1159, 1174, 1190, 1198, 1212, 1222, 1226, 1243, 1249, 1253, 1262, 1268, 1282, 1293, 1302, 1303, 1317, 1322, 1329, 1332, 1338, 1342, 1349, 1362, 1365, 1367, 1386, 1390, 1394, 1406, 1422, 1427, 1433, 1464, 1469, 1476, 1479, 1490, 1496, 1496, 1499, 1500, 1509, 1513, 1517, 1528, 1532, 2918, 2963, 3014, 3026, 3029, 3030, 3031, 3034, 3035, 3036, 3037, 3042, 3044, 3046, 3050, 3072, 3074, 3082, 3086, 3088, 3090, 3094, 3097, 3102, 3102, 3108, 3117, 3128, 3135
Zero-point energy: 278.7 kcal/mol
Entropy at 298.15 K (vibrations below 60 cm^-1 counted as 60): 573.7 J/(mol K)
Rotational constants (GHz): 0.734, 0.153, 0.151

However, the findings of the 2021 NDC Synthesis Report shows that although individual countries have mostly increased mitigation targets, overall it falls far short of what the science says we need to keep the rise in global temperature to 1.5 ̊C. Countries should submit their new or enhanced NDC ahead of COP 26, ideally by 30 July so they can feed into the UNFCCC final NDC Synthesis Report.

[simulation data, not part of this piece]
~~~
Conformers of O[C@H](c1ccon1)c1cc(COc2nnn[nH]2)no1, calculated (gas phase, atoms numbered as in the SMILES, hydrogens last, ±0.4 kJ/mol)

conformer,shape,ΔE (kJ/mol)
1,H20-O1-C2-C3 -3°; O1-C2-C3-C4 -176°; O1-C2-C8-C9 12°; C9-C10-C11-O12 77°; C10-C11-O12-C13 -84°; hydrogen bond O1-H···N7 2.06 Å,0.00
2,H20-O1-C2-C3 -3°; O1-C2-C3-C4 -177°; O1-C2-C8-C9 10°; C9-C10-C11-O12 75°; C10-C11-O12-C13 -83°; hydrogen bond O1-H···N7 2.07 Å,0.03
3,H20-O1-C2-C3 -6°; O1-C2-C3-C4 -174°; O1-C2-C8-C9 12°; C9-C10-C11-O12 -75°; C10-C11-O12-C13 83°; hydrogen bond O1-H···N7 2.07 Å,0.08
4,H20-O1-C2-C3 -9°; O1-C2-C3-C4 -174°; O1-C2-C8-C9 12°; C9-C10-C11-O12 -58°; C10-C11-O12-C13 175°; hydrogen bond O1-H···N7 2.06 Å,3.77
5,H20-O1-C2-C3 -57°; O1-C2-C3-C4 -61°; O1-C2-C8-C9 -119°; C9-C10-C11-O12 74°; C10-C11-O12-C13 -83°,5.66

-----

**Geometry, computed (isolated molecules, Å, at the energy minimum)**

21
C8H11NS
C 0.939 -0.059 0.483
C 1.235 1.064 1.225
S -1.940 2.212 -0.866
C 1.593 -1.403 0.422
N -0.162 0.230 -0.271
H -4.204 2.158 -0.188
H 0.537 -3.536 -0.944
H -0.559 -0.373 -0.971
C 0.279 2.060 0.900
H -3.133 2.194 1.229
H 0.990 -2.146 0.950
C 1.206 -2.919 -1.529
H 2.471 -1.251 -1.597
C -0.578 1.521 -0.033
H 2.051 1.149 1.923
C -3.292 1.755 0.249
H -3.380 0.675 0.330
H 1.376 -3.203 -2.557
H 0.216 3.061 1.291
C 1.807 -1.858 -0.991
H 2.547 -1.330 0.945

Structure: C=CCc1ccc(SC)[nH]1

17
C7H9N
N -0.831 0.800 -0.388
H -0.109 -2.005 -0.115
C -0.307 0.004 0.596
C 1.603 -1.407 -1.988
C -0.720 0.519 1.801
C 1.570 -0.876 -0.766
H 0.869 -2.140 -2.297
C 0.522 -1.194 0.259
C -1.569 1.813 0.167
H -2.001 2.304 2.249
C -1.521 1.664 1.530
H -0.476 0.113 2.768
H 0.989 -1.547 1.178
H 2.369 -1.137 -2.701
H -2.053 2.550 -0.447
H -0.647 0.678 -1.367
H 2.314 -0.141 -0.480

Structure: C=CCc1ccc[nH]1

15
C7H6N2
H 1.459 -1.266 2.448
H -2.213 -1.266 -0.958
C -0.463 -0.390 -0.097
H -1.119 1.333 -2.182
C -1.542 -0.424 -1.063
C 0.967 -0.819 1.603
H -0.759 -2.157 1.158
C -0.184 -1.277 0.929
N 0.489 0.588 -0.059
N 3.343 1.922 1.440
H -2.593 0.367 -2.707
H 0.552 1.371 -0.683
C 2.455 1.204 1.235
C -1.758 0.473 -2.032
C 1.365 0.340 0.969

Structure: C=Cc1ccc(C#N)[nH]1
~~~
(end of the data)

In an effort to foster NDC enhancement, WWF has developed the #NDCsWeWant Checklist to benchmark updated NDCs submitted in 2020/21 against five areas:
  1. Ambition (in mitigation, adaptation and finance)
  2. Fostering systemic change
  3. Inclusiveness and participation in the NDC design process
  4. Contribution to sustainable development, and
  5. Systems for tracking progress.
Using the Checklist enables WWF to hold countries accountable and to shine a light on the main advances and challenges towards implementation of the Paris Agreement. The checklist is also used to open conversations with governments on how to improve NDCs – to lay foundations for a proper long-term response to the climate crisis. WWF also provides resources to support enhancing NDCs in several areas.

This paper brings together WWF's assessments of the NDCs of LAC countries to share the lessons learned, opportunities which can be harnessed for a green recovery in the wake of COVID-19.

With COP26 postponed until November 2021, countries have been given a greater window to reflect on their ambition and propose stronger targets and measures. There is still opportunity for all LAC countries to reflect on regional progress, COVID-19 recovery plans, and apply lessons learned to further develop their own NDC commitments ahead of COP26.

Renewable energy in Latin America and the Caribbean
© Gianfranco Vivi / Shutterstock